== Given ==
'''
Median bond lengths in relaxed crystals (calculated, machine-learned potential)

bond: Al(III)–N
neighbours: 4
average length, median (Å): 1.90
average length, middle 80% (Å): 1.89–1.93
crystals: 30
example: Ca3Al2N4

* * *

| bond | neighbours | average length, median (Å) | average length, middle 80% (Å) | crystals | example |
| --- | --- | --- | --- | --- | --- |
| Ga(III)–N | 3 | 1.90 | 1.87–1.92 | 5 | Sr3GaN3 |
| Ga(III)–N | 4 | 1.96 | 1.94–2.00 | 35 | Ba3Ga2N4 |

* * *

bond  neighbours  average length, median (Å)  average length, middle 80% (Å)  crystals  example
Hf–O  4           2.00                        1.96–2.15                       6         Li4HfO4
Hf–O  5           2.11                        1.99–2.17                       34        LiMg14HfO15
Hf–O  6           2.07                        2.04–2.12                       892       Na8Sc2Hf2Si5SO24
Hf–O  7           2.15                        2.09–2.18                       17        HfO2
Hf–O  8           2.19                        2.17–2.23                       20        K2HfO6

* * *

bond      neighbours  average length, median (Å)  average length, middle 80% (Å)  crystals  example
Hf(IV)–O  5           1.99                        1.96–2.02                       7         Y2HfO5
Hf(IV)–O  6           2.07                        2.05–2.10                       190       Na5Sc3HfP6O24
Hf(IV)–O  7           2.16                        2.13–2.18                       11        HfO2
Hf(IV)–O  8           2.21                        2.18–2.21                       4         HfO2

-----

J2CoGe2 (C2/m), J = Ho, Er, Tm and Lu (calculated, machine-learned potential, ±0.05 eV per atom)

compound,a (Å),b (Å),c (Å),β (°),volume per formula unit (Å³),J–Ge distance (Å),energy of formation (eV per formula unit)
Ho2CoGe2,10.329,4.166,10.055,117.6,95.8,2.90,-4.26
Er2CoGe2,10.279,4.152,10.017,117.6,94.7,2.89,-4.28
Tm2CoGe2,10.241,4.144,9.973,117.6,93.8,2.87,-4.23
Lu2CoGe2,10.154,4.123,9.884,117.4,91.8,2.85,-4.17

---

ECo6Ge6 (P6/mmm), E = Tb, Dy, Ho, Er, Tm and Lu (±1.2 kcal/mol per atom)

| compound | a (Å) | c (Å) | volume per formula unit (Å³) | E–Ge distance (Å) | formation energy from the elements (kcal/mol) |
| --- | --- | --- | --- | --- | --- |
| TbCo6Ge6 | 5.088 | 7.807 | 175.0 | 2.70 | -109 |
| DyCo6Ge6 | 5.081 | 7.801 | 174.4 | 2.69 | -111 |
| HoCo6Ge6 | 5.077 | 7.796 | 174.0 | 2.69 | -112 |
| ErCo6Ge6 | 5.073 | 7.787 | 173.6 | 2.68 | -112 |
| TmCo6Ge6 | 5.069 | 7.782 | 173.1 | 2.68 | -112 |
| LuCo6Ge6 | 5.063 | 7.780 | 172.7 | 2.68 | -112 |

---

L3Co4Ge13 (Pm-3n), L = Sm, Tb, Dy, Ho, Tm and Lu (±0.05 eV/atom)

- Sm3Co4Ge13: a 8.753 Å, volume per formula unit 335.3 Å³, L–Ge distance 3.08 Å, formation energy -0.436 eV/atom
- Tb3Co4Ge13: a 8.708 Å, volume per formula unit 330.2 Å³, L–Ge distance 3.06 Å, formation energy -0.436 eV/atom
- Dy3Co4Ge13: a 8.695 Å, volume per formula unit 328.7 Å³, L–Ge distance 3.06 Å, formation energy -0.437 eV/atom
- Ho3Co4Ge13: a 8.682 Å, volume per formula unit 327.2 Å³, L–Ge distance 3.06 Å, formation energy -0.437 eV/atom
- Tm3Co4Ge13: a 8.659 Å, volume per formula unit 324.6 Å³, L–Ge distance 3.04 Å, formation energy -0.421 eV/atom
- Lu3Co4Ge13: a 8.640 Å, volume per formula unit 322.5 Å³, L–Ge distance 3.04 Å, formation energy -0.397 eV/atom

---

MgCoGe2O6 polymorphs (±7 meV/atom)

a) P2_1/c, 112.2 Å³ per formula unit, relative energy 10 meV/atom; a = 9.694 Å, b = 8.924 Å, c = 5.348 Å, β = 104.0 °
   Mg: 6 O at 2.00–2.25 Å
'''

== Exercise ==
Write out the material above again, unchanged.

== Solution ==
Median bond lengths in relaxed crystals (calculated, machine-learned potential)

bond: Al(III)–N
neighbours: 4
average length, median (Å): 1.90
average length, middle 80% (Å): 1.89–1.93
crystals: 30
example: Ca3Al2N4

* * *

| bond | neighbours | average length, median (Å) | average length, middle 80% (Å) | crystals | example |
| --- | --- | --- | --- | --- | --- |
| Ga(III)–N | 3 | 1.90 | 1.87–1.92 | 5 | Sr3GaN3 |
| Ga(III)–N | 4 | 1.96 | 1.94–2.00 | 35 | Ba3Ga2N4 |

* * *

bond  neighbours  average length, median (Å)  average length, middle 80% (Å)  crystals  example
Hf–O  4           2.00                        1.96–2.15                       6         Li4HfO4
Hf–O  5           2.11                        1.99–2.17                       34        LiMg14HfO15
Hf–O  6           2.07                        2.04–2.12                       892       Na8Sc2Hf2Si5SO24
Hf–O  7           2.15                        2.09–2.18                       17        HfO2
Hf–O  8           2.19                        2.17–2.23                       20        K2HfO6

* * *

bond      neighbours  average length, median (Å)  average length, middle 80% (Å)  crystals  example
Hf(IV)–O  5           1.99                        1.96–2.02                       7         Y2HfO5
Hf(IV)–O  6           2.07                        2.05–2.10                       190       Na5Sc3HfP6O24
Hf(IV)–O  7           2.16                        2.13–2.18                       11        HfO2
Hf(IV)–O  8           2.21                        2.18–2.21                       4         HfO2

-----

J2CoGe2 (C2/m), J = Ho, Er, Tm and Lu (calculated, machine-learned potential, ±0.05 eV per atom)

compound,a (Å),b (Å),c (Å),β (°),volume per formula unit (Å³),J–Ge distance (Å),energy of formation (eV per formula unit)
Ho2CoGe2,10.329,4.166,10.055,117.6,95.8,2.90,-4.26
Er2CoGe2,10.279,4.152,10.017,117.6,94.7,2.89,-4.28
Tm2CoGe2,10.241,4.144,9.973,117.6,93.8,2.87,-4.23
Lu2CoGe2,10.154,4.123,9.884,117.4,91.8,2.85,-4.17

---

ECo6Ge6 (P6/mmm), E = Tb, Dy, Ho, Er, Tm and Lu (±1.2 kcal/mol per atom)

| compound | a (Å) | c (Å) | volume per formula unit (Å³) | E–Ge distance (Å) | formation energy from the elements (kcal/mol) |
| --- | --- | --- | --- | --- | --- |
| TbCo6Ge6 | 5.088 | 7.807 | 175.0 | 2.70 | -109 |
| DyCo6Ge6 | 5.081 | 7.801 | 174.4 | 2.69 | -111 |
| HoCo6Ge6 | 5.077 | 7.796 | 174.0 | 2.69 | -112 |
| ErCo6Ge6 | 5.073 | 7.787 | 173.6 | 2.68 | -112 |
| TmCo6Ge6 | 5.069 | 7.782 | 173.1 | 2.68 | -112 |
| LuCo6Ge6 | 5.063 | 7.780 | 172.7 | 2.68 | -112 |

---

L3Co4Ge13 (Pm-3n), L = Sm, Tb, Dy, Ho, Tm and Lu (±0.05 eV/atom)

- Sm3Co4Ge13: a 8.753 Å, volume per formula unit 335.3 Å³, L–Ge distance 3.08 Å, formation energy -0.436 eV/atom
- Tb3Co4Ge13: a 8.708 Å, volume per formula unit 330.2 Å³, L–Ge distance 3.06 Å, formation energy -0.436 eV/atom
- Dy3Co4Ge13: a 8.695 Å, volume per formula unit 328.7 Å³, L–Ge distance 3.06 Å, formation energy -0.437 eV/atom
- Ho3Co4Ge13: a 8.682 Å, volume per formula unit 327.2 Å³, L–Ge distance 3.06 Å, formation energy -0.437 eV/atom
- Tm3Co4Ge13: a 8.659 Å, volume per formula unit 324.6 Å³, L–Ge distance 3.04 Å, formation energy -0.421 eV/atom
- Lu3Co4Ge13: a 8.640 Å, volume per formula unit 322.5 Å³, L–Ge distance 3.04 Å, formation energy -0.397 eV/atom

---

MgCoGe2O6 polymorphs (±7 meV/atom)

a) P2_1/c, 112.2 Å³ per formula unit, relative energy 10 meV/atom; a = 9.694 Å, b = 8.924 Å, c = 5.348 Å, β = 104.0 °
   Mg: 6 O at 2.00–2.25 Å